Don't Let Businesses Off the Hook
The government's role in creating segregation does not exonerate the private sector
A Wall Street Journal op-ed by David Henderson and Phillip Magness claims that private markets and capitalism have no responsibility for remedying racial segregation because, as shown by my previous book, The Color of Law, government policy created segregation. “The answer” they say, “isn’t to place the burden on the market... It’s to root out bad government policies…”1
Henderson and Magness, who work at conservative policy centers (the Hoover Institution and the American Institute for Economic Research, respectively) identify no particular government policies whose rooting out would redress segregation while simultaneously avoiding a burden on markets. More to the point, however, they ignore the enormous responsibility for segregation that the private sector also bears, and its obligation to participate in reform to a much greater extent than any business enterprise now contemplates.
The Color of Law uses Levittown, the 17,000-home post-World War II development east of New York City, to illustrate how public agencies suburbanized the nation on a segregated basis. The builder, William Levitt could never assemble the capital for such an undertaking without federal guarantees for his bank loans. Government’s explicit requirement was that he never sell to African Americans and that he place into house-deeds a prohibition on future resales or rentals to them.
But Levitt was himself a bigot. He announced that left to his own devices, his company would never sell to black buyers. Yet if the Federal Housing and Veterans administrations had fulfilled their legal responsibilities, they would have told Levitt he could either sell on a non-discriminatory basis or not at all. That’s why our system of residential segregation is both unlawful and unconstitutional.
The private sector imposed racial exclusion in many communities long before the 1930s when government first got involved in the housing market. Researchers in communities around the country have identified racially-restrictive deed clauses, as in Levittown, that were inserted by banks, developers, and real estate agents without being required to do so by government. The language flouted civil rights laws dating to 1866. Federal authorities and the courts failed to enforce those laws, but violations were within the private sector’s sole discretion.
In our new book, Just Action, we describe how banks financed speculators who exploited African Americans by marketing homes to them on “contract” for prices many times what the sellers had paid for the properties only weeks before, taking advantage of the same banks’ refusal to issue conventional mortgages to black buyers. There was no government involvement in this scheme, except for a refusal to enforce civil rights laws that prohibited such actions.
For geographically diverse cities—Baltimore, Charlottesville, Chicago, Rochester, San Mateo—Just Action names the specific banks, realtors, developers, newspapers, and insurance companies that committed these crimes. Where these businesses were subsequently merged into or acquired by larger enterprises, we identify the successor firms and assert that they not only inherited financial liabilities of companies they absorbed, but moral responsibilities as well.
In 1948, the Supreme Court prohibited state and federal courts from ordering the eviction of black households that purchased homes in violation of a racial deed. Just Action describes how, in response, the real estate industry launched a national campaign for a constitutional amendment to permit racial discrimination in the sale and rental of housing. The California real estate association explained that the amendment was necessary because “prices of homes in [white] areas are well within the purchasing power of vast numbers of Negroes… [and this] greatly aggravates the hazard to which [white] homeowners are exposed… [T]he insistence of some Negroes [to move to affordable neighborhoods will] do much harm to our national social structure.” Government had nothing to do with this campaign. Throughout the nation, local real estate boards led efforts to defeat state and local legislation to ban housing discrimination. Builders on their own, without any government subsidies, excluded black buyers from newly constructed subdivisions. Newspapers supported the practices by publishing advertisements for “restricted” projects.
Some enterprises that Just Action demonstrates share responsibility for segregation have responded to their legacies by creating “diversity, equity, and inclusion” departments that promote hiring more black employees and urging an end to ongoing discriminatory practices. In a few cases banks have established modest down payment assistance programs that help a few African Americans to buy homes, usually in low-income segregated neighborhoods. Much more is needed, specifically large financial contributions to give ‘vast numbers’ of black households access to whites-only areas that, when built, were ‘well within their purchasing power’ but that now, after decades of property appreciation, are no longer affordable to middle-class families.
Unlike the Wall Street Journal writers, Just Action does not hesitate to name specific government policies that perpetuate segregation; it shows how a new civil rights movement can organize to root them out. But we also identify the private institutions that collaborated with public policy to create an apartheid landscape, and why a racial justice movement should campaign to compel participation by business as well.
Government and the private sector created and sustain segregation and both should step up to redress it.
Order Just Action and find out about our speaking events here.
David R. Henderson and Phillip W. Magness. “‘The 1619 Project’ on Hulu Vindicates Capitalism. Its examples of racism are all the result of actions by governments.” The Wall Street Journal, February 20, 2023.
Pasted in at this point: numbers from a calculation
# Relaxed crystal structures (computed, machine-learned potential, ±0.05 eV per atom)

Na6H12P6TeO30
Space group P6_3/m (No. 176), 110 atoms in the conventional cell
Cell: a = 11.482 Å, c = 12.138 Å
Na ×6 at 0.8548 0.4440 0.7500
Na ×6 at 0.8565 0.1287 0.7500
Te ×2 at 0.0000 0.0000 0.0000
P ×12 at 0.5008 0.2320 0.5126
H ×12 at 0.6036 0.9121 0.8144
H ×12 at 0.7798 0.9456 0.9303
O ×12 at 0.7405 0.5228 0.8663
O ×12 at 0.5792 0.3890 0.4810
O ×12 at 0.3872 0.1623 0.4355
O ×12 at 0.8720 0.0109 0.9066
O ×6 at 0.6223 0.9696 0.7500
O ×6 at 0.6402 0.7064 0.7500
Volume 693.0 Å³ per formula unit, formation energy -91.95 eV per formula unit

ZrO2
Space group Pbca (No. 61), 24 atoms in the conventional cell
Cell: a = 5.180 Å, b = 5.300 Å, c = 10.184 Å
Zr ×8 at 0.0404 0.8416 0.1380
O ×8 at 0.3272 0.6629 0.0324
O ×8 at 0.7484 0.0873 0.2248
Volume 34.9 Å³ per formula unit, formation energy -11.37 eV per formula unit

SrTeO3
Space group C2/c (No. 15), 240 atoms in the conventional cell
Cell: a = 27.891 Å, b = 5.889 Å, c = 28.294 Å, β = 114.08 °
Sr ×8 at 0.0600 0.1991 0.0545
Sr ×8 at 0.7032 0.2541 0.5766
Sr ×8 at 0.8537 0.2879 0.8610
Sr ×8 at 0.1653 0.7400 0.2896
Sr ×8 at 0.0697 0.2570 0.1962
Sr ×4 at 0.0000 0.2263 0.7500
Sr ×4 at 0.2500 0.2500 0.5000
Te ×8 at 0.0082 0.7192 0.1106
Te ×8 at 0.1977 0.2261 0.2077
Te ×8 at 0.8969 0.2457 0.0010
Te ×8 at 0.0834 0.7802 0.8249
Te ×8 at 0.1544 0.2462 0.9259
Te ×8 at 0.7779 0.7667 0.6396
O ×8 at 0.3403 0.4747 0.2867
O ×8 at 0.1319 0.9356 0.0578
O ×8 at 0.2518 0.4885 0.3439
O ×8 at 0.1723 0.5455 0.9418
O ×8 at 0.1576 0.2734 0.1373
O ×8 at 0.7547 0.9776 0.6744
O ×8 at 0.1149 0.4703 0.0304
O ×8 at 0.1931 0.1861 0.8870
O ×8 at 0.0348 0.1868 0.4913
O ×8 at 0.4430 0.0048 0.3894
O ×8 at 0.0120 0.6310 0.1741
O ×8 at 0.0158 0.1284 0.3111
O ×8 at 0.0545 0.9616 0.1253
O ×8 at 0.2266 0.6791 0.0739
O ×8 at 0.1943 0.1030 0.9881
O ×8 at 0.1600 0.4513 0.2254
O ×8 at 0.9065 0.9887 0.7201
O ×8 at 0.9206 0.5239 0.7155
Volume 88.4 Å³ per formula unit, formation energy -10.94 eV per formula unit

Li3Mn2F7
Space group C2/c (No. 15), 48 atoms in the conventional cell
Cell: a = 10.759 Å, b = 5.157 Å, c = 9.663 Å, β = 99.78 °
Li ×8 at 0.4287 0.7325 0.8374
Li ×4 at 0.2500 0.7500 0.5000
Mn ×8 at 0.3395 0.2469 0.6567
F ×8 at 0.3362 0.9130 0.9548
F ×8 at 0.2910 0.4424 0.8320
F ×8 at 0.4119 0.6049 0.6257
F ×4 at 0.5000 0.0499 0.7500
Volume 132.1 Å³ per formula unit, formation energy -36.51 eV per formula unit


## Crystal structures of Ti6Sn5 (computed, from a machine-learned potential, ±1.7 kcal/mol)

A) P6_3/mmc, 208.9 Å³ per formula unit, relative energy 0.0 kcal/mol; a = 9.212 Å, c = 5.685 Å
   Ti (0.844, 0.689, 0.750): 7 Sn at 2.83–2.96 Å, 8 Ti at 3.10–3.77 Å
   Ti (0.500, 0.000, 0.500): 6 Sn at 2.80–3.02 Å, 6 Ti at 2.84–3.10 Å
   Sn (0.205, 0.410, 0.750): 8 Ti at 2.80–2.96 Å
   Sn (0.667, 0.333, 0.750): 9 Ti at 2.83–3.02 Å
   Sn (0.000, 0.000, 0.500): 2 Sn at 2.84 Å, 6 Ti at 2.86 Å

B) Immm, 211.8 Å³ per formula unit, relative energy 7.3 kcal/mol; a = 5.684 Å, b = 9.054 Å, c = 16.464 Å
   Ti (0.500, 0.000, 0.157): 7 Sn at 2.86–2.96 Å, 8 Ti at 3.08–3.70 Å
   Ti (0.500, 0.271, 0.414): 6 Sn at 2.81–2.95 Å, 7 Ti at 2.85–3.70 Å
   Ti (0.264, 0.000, 0.500): 6 Ti at 2.68–3.14 Å, 6 Sn at 2.87–3.10 Å
   Ti (0.750, 0.750, 0.250): 6 Sn at 2.76–2.98 Å, 6 Ti at 2.84–3.08 Å
   Sn (0.500, 0.308, 0.105): 7 Ti at 2.83–2.95 Å, 2 Sn at 3.45–3.47 Å
   Sn (0.500, 0.500, 0.292): 8 Ti at 2.76–2.96 Å
   Sn (0.500, 0.000, 0.330): 9 Ti at 2.81–3.10 Å
-- end --
In the aftermath of George Floyd's murder many financial institutions and industry organizations made commitments to racial equity. Recently, some have seemed to wane in their commitments. It took us over 400 years to get into this mess. A two-year commitment to racial equity and justice is not going to cut it. I think Just Action can help us all think about and implement sustained action so we continue on the path of that moral arch of the Universe that bends toward justice. I can't wait to read the book!
Thank you for responding to the community's request for actionable strategies! Look forward to reading the book.